[Input]
____________
Calculated weakest bonds of unstable molecules (gas phase, 298.15 K, machine-learned potential, ±0.02 eV):

molecule: weakest bond; bond dissociation enthalpy (eV)
COC(=O)CCOO: O-O; 1.951
____________

[To do]
Copy the lines before this exactly.

[Result]
Calculated weakest bonds of unstable molecules (gas phase, 298.15 K, machine-learned potential, ±0.02 eV):

molecule: weakest bond; bond dissociation enthalpy (eV)
COC(=O)CCOO: O-O; 1.951

Archive for April, 2009

Maple approves of spring.

Posted in General Updates, Maple on April 18, 2009 by Adam


my addiction

Posted in General Updates on April 12, 2009 by Elizabeth

I am addicted to knitting. I knit while I listen to lectures, while I listen to board review CD’s, while I watch TV and listening to music in coffee shops. But don’t worry I haven’t completely gone over the edge: I do NOT knit while driving, in church, in the clinic or in restaurants (which I have witnessed).  Part of my addiction is my love of doing creative things. The other part is how I manifest a pathology that Adam and I both share. This pathology is “how can we find a way to be as self sufficient as possible” ie: we love gardening, we want chickens, we admire (and use) our neighbors homemade honey and candles, we make our own beer and Adam on one occasion has said “When we have more space I want to grow my own hops (an ingredient used in the beer)” and I have once said “Maybe one day I can get an Angora rabbit and I can make yarn from it’s fur.”

It is getting a bit pathological, or we just need to live on more property- however you want to see it.

Here are some pictures of a sweater I finished about a month ago. This yarn was a Christmas gift from Arder. Thanks Arder. It is a really comfortable sweater, that I have enjoyed wearing so far. I felt a bit silly posing for these, but oh well.


The brown sweater is my current project. It is a empire waist cardigan that is knit in bamboo yarn. The sleeves will be three quarter length. The best part is it is knit in one piece. I discovered on the green sweater that I hate having to connect a bunch of seams- to many opportunities to make mistakes. I am excited to finish it so I can wear it in May’s spring weather.


I am actually feeling relaxed as I head into my last month of school. My praxis/thesis is virtually done- just waiting on the final “okay” from my advisor. All I have in between me and graduation is 2 finals, one more paper and exactly 24 more hours of clinical (which will be done by the end of April). So basically I feel like I have a light load right now. I am so happy I doubled up on hours at the beginning of the semester and did all that paper writing while it was still snowing outside. That leaves more time for knitting, cooking, trip planning and maybe some furniture refinishing once the weather is warmer- oh and then there is that looming job search I can’t forget about…. My financial aid exit interview last week reminded me of that reality!

I still plan on submitting my praxis/thesis for publication. It has the ever so sexy title “Developmental Assessment of Young Foster Children” and focuses on the developmental needs of young foster children receiving health care in a primary care setting. So alluring, I know. (I am joking, but I really did enjoy writing it and hope it will be useful to those who may read it) For all those family members who have expressed an interest in reading it- I promise nothing that you would call page turning. Remember it is a RESEARCH paper, yes, with practical implications and some good insight for primary care clinicians, but none the less 22 pages of text with about 10 pages of tables.

Here is a pic from today- just relaxing in the living room on Easter and talking about the stuff we still want to see on the East coast. Happy Easter everyone!
